~~~
## Geometry (computed, isolated molecules, Å, at the energy minimum)

### C[C@H]1[C@H]2NCS[C@H]2CC[C@H]1Br, C8H14BrNS

Rotational constants (GHz): 1.169, 0.487, 0.464

25
C[C@H]1[C@H]2NCS[C@H]2CC[C@H]1Br C8H14BrNS
C 0.00 2.15 1.32
C -0.60 0.99 0.54
C 0.26 0.59 -0.66
N 1.67 0.35 -0.35
C 2.29 -0.07 -1.58
S 1.07 -1.10 -2.54
C -0.28 -0.64 -1.41
C -0.64 -1.78 -0.47
C -1.62 -1.31 0.61
C -1.04 -0.17 1.42
Br 0.40 -0.85 2.58
H 0.96 1.88 1.75
H -0.66 2.47 2.12
H 0.17 3.00 0.66
H -1.54 1.34 0.11
H 0.25 1.43 -1.36
H 1.74 -0.38 0.34
H 3.18 -0.66 -1.39
H 2.54 0.79 -2.19
H -1.15 -0.36 -2.01
H -1.07 -2.61 -1.04
H 0.26 -2.17 0.01
H -2.53 -0.94 0.14
H -1.90 -2.14 1.26
H -1.77 0.19 2.15

### C[C@H]1[C@@H]2NCS[C@H]2CC[C@H]1Br, C8H14BrNS

Rotational constants (GHz): 1.215, 0.456, 0.403

25
C[C@H]1[C@@H]2NCS[C@H]2CC[C@H]1Br C8H14BrNS
C 0.04 2.48 0.24
C -0.32 1.09 -0.26
C 0.66 0.02 0.17
N 2.05 0.29 -0.15
C 2.79 -0.89 0.25
S 1.71 -2.39 -0.05
C 0.30 -1.33 -0.44
C -1.06 -1.80 0.05
C -2.10 -0.75 -0.36
C -1.74 0.66 0.12
Br -2.02 0.74 2.07
H 0.99 2.80 -0.18
H 0.14 2.48 1.33
H -0.73 3.20 -0.03
H -0.33 1.11 -1.36
H 0.61 -0.08 1.26
H 2.13 0.40 -1.16
H 3.71 -0.99 -0.30
H 3.00 -0.85 1.32
H 0.25 -1.21 -1.53
H -1.33 -2.76 -0.38
H -1.04 -1.91 1.13
H -3.09 -1.02 -0.00
H -2.15 -0.70 -1.46
H -2.46 1.38 -0.26

### Clc1cccc2ccc(Br)cc12, C10H6BrCl

Rotational constants (GHz): 1.098, 0.347, 0.264

18
Clc1cccc2ccc(Br)cc12 C10H6BrCl
Cl -1.57 -2.92 -0.34
C -1.04 -1.47 0.43
C -1.44 -1.22 1.71
C -1.02 -0.04 2.36
C -0.21 0.86 1.72
C 0.20 0.62 0.39
C 1.04 1.54 -0.30
C 1.44 1.30 -1.59
C 1.01 0.13 -2.24
Br 1.57 -0.17 -4.02
C 0.21 -0.79 -1.62
C -0.21 -0.56 -0.29
H -2.07 -1.93 2.22
H -1.34 0.14 3.38
H 0.11 1.76 2.21
H 1.36 2.43 0.21
H 2.08 2.00 -2.11
H -0.11 -1.68 -2.14

### CC(=O)N[C@H]1CCS[C@@](CC(F)(F)F)(C(=O)Nc2nncs2)[C@H]1Cl, C12H14ClF3N4O2S2

Rotational constants (GHz): 0.256, 0.139, 0.114

38
CC(=O)N[C@H]1CCS[C@@](CC(F)(F)F)(C(=O)Nc2nncs2)[C@H]1Cl C12H14ClF3N4O2S2
C 2.34 4.27 1.59
C 2.29 2.87 1.06
O 2.90 2.52 0.06
N 1.55 1.98 1.80
C 1.36 0.64 1.32
C 1.18 -0.34 2.47
C 1.12 -1.77 1.98
S -0.29 -2.09 0.89
C -0.01 -0.79 -0.36
C 1.19 -1.05 -1.28
C 1.24 -2.42 -1.92
F 0.03 -2.86 -2.29
F 2.01 -2.39 -3.01
F 1.77 -3.35 -1.11
C -1.25 -0.64 -1.26
O -1.17 -0.01 -2.30
N -2.41 -1.20 -0.84
C -3.62 -1.06 -1.51
N -4.70 -1.56 -0.99
N -5.79 -1.34 -1.79
C -5.48 -0.69 -2.87
S -3.81 -0.27 -3.02
C 0.21 0.59 0.30
Cl -1.29 1.18 1.09
H 2.23 4.97 0.76
H 3.32 4.44 2.04
H 1.58 4.47 2.34
H 0.90 2.34 2.47
H 2.27 0.39 0.78
H 2.03 -0.22 3.14
H 0.27 -0.10 3.03
H 0.98 -2.46 2.81
H 2.04 -2.05 1.46
H 2.13 -0.93 -0.75
H 1.16 -0.32 -2.08
H -2.47 -1.62 0.08
H -6.21 -0.42 -3.62
H 0.41 1.31 -0.49

### CC(=O)N[C@H]1CCS[C@@](CC(F)(F)F)(C(=O)Nc2nncs2)[C@@H]1Cl, C12H14ClF3N4O2S2

Rotational constants (GHz): 0.215, 0.180, 0.121

38
CC(=O)N[C@H]1CCS[C@@](CC(F)(F)F)(C(=O)Nc2nncs2)[C@@H]1Cl C12H14ClF3N4O2S2
C -3.33 -2.74 -1.17
C -2.69 -2.37 0.15
O -2.84 -3.04 1.16
N -1.96 -1.22 0.15
C -1.29 -0.79 1.36
C 0.03 -1.53 1.58
C 0.86 -0.87 2.66
S 1.53 0.74 2.15
C 0.25 1.27 0.95
C 0.19 2.81 0.91
C 1.35 3.52 0.26
F 2.54 3.15 0.75
F 1.24 4.84 0.45
F 1.39 3.32 -1.07
C 0.49 0.77 -0.49
O -0.42 0.77 -1.31
N 1.75 0.38 -0.79
C 2.17 0.01 -2.05
N 3.40 -0.37 -2.24
N 3.64 -0.68 -3.56
C 2.58 -0.53 -4.29
S 1.17 0.01 -3.46
C -1.15 0.75 1.36
Cl -1.60 1.40 2.96
H -2.95 -2.15 -2.00
H -3.16 -3.79 -1.36
H -4.40 -2.58 -1.08
H -1.75 -0.75 -0.71
H -1.96 -1.05 2.18
H 0.59 -1.58 0.65
H -0.22 -2.55 1.87
H 1.74 -1.47 2.90
H 0.28 -0.73 3.57
H -0.70 3.12 0.37
~~~

Write out the line before this that has "-0.66 2.47".

H -0.66 2.47 2.12

A detailed overview of cervical cancerAbout cervical cancer

When abnormal cells of the cervix grow and develop out of control, this results in cervical cancer. The cervix is usually the lower section of uterus which forms the opening to the vagina. When diagnosed early, it is possible to treat cervical cancer successfully. A pap test is used for finding the cancer at its early stages. Recently, cervical cancer has become among the most common types of cancers affecting women across the globe. The cancer is less common in countries where cervical cancer is screened routinely.

Causes of cervical cancer

HPV or human papillomavirus is the main cause for cervical cancer and this virus can be got by engaging in a sexual encounter with a person who already has it. HPV virus comes in many different types and it is essential you keep in mind the fact that not all HPV types usually cause cervical cancer. There are some, which cause genital warts and others might not have any symptoms as such. A majority of adults have at a certain point being infected with HPV and in most cases; the infection will usually disappear by its own. There are other times however when it might cause genital warts and result in cervical cancer. For this reason, women are advised to go for Pap tests regularly where changes in the cervical cells are found before they are turned to cancer. Treating these cell changes helps prevent cervical cancer.

Symptoms of cervical cancer

Abnormal changes in the cervical cells will in most cases not cause any symptoms. However, the symptoms may be visible when the cell changes lead to cervical cancer. Bleeding from vagina which is abnormal is one of the symptoms of cervical cancer. This mostly includes bleeding between the menstrual periods, after menopause or after sex. A woman may also feel some pain in the pelvis or lower belly and pain during sex might be evident as well as abnormal vaginal discharge.

Diagnosis of cervical cancer

When going for regular pelvic exam, it is essential that a Pap test is done where small cell samples are scrapped from the cervix cells and cell changes analyzed. If abnormal cell changes are shown by the Pap test, other tests may be done by the doctor to check for cancer cells or precancerous cells on the cervix.

Treatment for cervical cancer

Surgery is the most common treatment for cervical cancer like hysterectomy and pelvic lymph nodes removal with the fallopian tubes and ovaries or without. Chemotherapy is another viable treatment option. Depending on the extent of growth of the cancer, a combination of treatments may be recommended. When hysterectomy is done, the woman can’t be able to bear children. As usual, early detection plays a very great role in promoting survival rate.